Program: Philippine Lang & Lit (BA)
Degree: Bachelor's
Date: Thu Aug 19, 2010 - 5:58:40 pm
1) Below are the program student learning outcomes submitted last year. Please add/delete/modify as needed.
1. Train students to become functional, literate users of Filipino language.
2. Develop in students an in-depth understanding of Philippine culture and society.
3. Familiarize students with the canon of Philippine literature focusing on its various
themes, genres, historical and cultural contexts.
4. Prepare students for careers requiring Filipino language proficiency, such as
Filipino language teaching, translation, social work or community service in
Filipino communities, international business and customer relations, government
work requiring knowledge of a foreign language.
5. Prepare students for advanced studies and research in various fields with particular
focus on Philippine languages, cultures and contemporary society and history.
2) As of last year, your program's SLOs were published as follows. Please update as needed.
Student Handbook. URL, if available online:
Information Sheet, Flyer, or Brochure URL, if available online: Ilokano Program Brochure, B.A. Philippine Language and Literature (Tagalog) brochure
UHM Catalog. Page Number:
Course Syllabi. URL, if available online: NA
3) Below is the link to your program's curriculum map (if submitted in 2009). If it has changed or if we do not have your program's curriculum map, please upload it as a PDF.
4) The percentage of courses in 2009 that had course SLOs explicitly stated on the syllabus, a website, or other publicly available document is indicated below. Please update as needed.
5) State the assessment question(s) and/or goals of the assessment activity. Include the SLOs that were targeted, if applicable.
Two types of exit surveys were conducted—one for graduates of the BA Philippine Language and Literature program, and one for language students who took 100-200 level courses.
The survey intends to gauge the level of student satisfaction with the program and its courses, and to find out how the program helps to meet their career goals.
For the Filipino 202 Student Exit Survey Results, the following SLOs were targeted:
1. understand conversations about everyday experiences (e.g., school, work, interests, preferences).
2. understand factual content of paragraph-length oral/aural descriptions/narratives on familiar topics (e.g., recorded telephone instructions, announcements in public areas).
3. perform variety “real-life” tasks in common social and transactional situations (e.g., shopping, making hotel reservations).
4. sustain conversations/interviews about self, family, experiences, interests, and preferences.
5. understand fully paragraph-length texts dealing with personal and social needs such as personal letters, messages, memos, and news paper articles.
6. get main ideas from authentic everyday practical materials written in the target language (e.g., menus, ads for products).
7. meet practical writing needs and social demands by writing paragraph-length personal letters, messages, applications, and journals.
8. demonstrate understanding of history and traditions celebrated in the target culture.
For the Filipino BA Exit Survey, the following SLOs were targeted:
1. Engage in oral communication in Filipino in various communicative contexts.
2. Read and comprehend texts written in Filipino from a variety of genres and contexts (e.g., newspapers, novels).
3. Engage in writing in Filipino in various contexts and for various audiences.
4. Demonstrate a familiarity with the current events, traditional and pop culture, and social structures of the society/societies in which Filipino is spoken.
5. Analyze, evaluate and critique texts written in Filipino from a variety of genres and contexts.
6. Conduct research on Filipino language and/or culture using knowledge and skills learned in the program.
Two forms of assessment were put in place for the whole program: (a) BA Exit Interview and the (b) 2-year Ilokano language program.
Of those graduating from the BA for 2009-and 2010, we wanted to find out the following:
1. Degree of their satisfaction in the program in terms of skills and competencies they have acquired;
2. Extracurricular skills they have gained; and
3. Recommendations they would offer to improve the program.
Of those exiting from the program because they have fulfilled the 2-year language (and this referred to those enrolled in our Ilokano 202, we wanted to find out the following:
1. How well the program met the SLOs for the two-year language program;
2. What important linguistic, cultural, and extracurricular skills they have learned; and
3. What recommendations for improvement they would like to offer.
6) State the type(s) of evidence gathered.
The results were gathered from two exit surveys conducted by the College of Languages, Linguistics and Literature Evaluation Resource Team.
Two exit surveys were used by the Office of the Dean of the College of Languages, Linguistics, and Literatures. Our program was involved in the final form of the survey instruments they prepared. The same assessment team analyzed the results for us.
7) Who interpreted or analyzed the evidence that was collected?
Faculty committee
Ad hoc faculty group
Department chairperson
Persons or organization outside the university
Faculty advisor
Advisors (in student support services)
[simulation data, not part of this article]
+++
Crystal structures (calculated, ±0.04 eV per atom)

### Ce2Th2O7
Space group P-4m2 (No. 115), 11 atoms in the conventional cell
Cell: a = 3.938 Å, c = 11.218 Å
Ce ×2 at 0.0000 0.5000 0.3614; neighbours 6 O at 2.29–2.51 Å
Th ×2 at 0.0000 0.5000 0.8757; neighbours 8 O at 2.36–2.47 Å
O ×1 at 0.0000 0.0000 0.5000; neighbours 4 Ce at 2.51 Å
O ×2 at 0.5000 0.5000 0.7431; neighbours 2 Ce at 2.29 Å, 2 Th at 2.47 Å
O ×2 at 0.0000 0.0000 0.7594; neighbours 2 Th at 2.36 Å, 2 Ce at 2.39 Å
O ×1 at 0.0000 0.0000 0.0000; neighbours 4 Th at 2.41 Å
O ×1 at 0.5000 0.5000 0.0000; neighbours 4 Th at 2.41 Å
Volume 174.0 Å³ per formula unit, formation energy −43.55 eV per formula unit
Same arrangement of atoms: La2Th2O7

### Ni2Sm2O5
Space group Ima2 (No. 46), 36 atoms in the conventional cell
Cell: a = 15.216 Å, b = 5.581 Å, c = 5.254 Å
Sm ×8 at 0.8914 0.5174 0.4975; neighbours 8 O at 2.30–2.87 Å
Ni ×4 at 0.5000 0.0000 0.4874; neighbours 6 O at 1.94–2.13 Å
Ni ×4 at 0.7500 0.4447 0.0321; neighbours 4 O at 1.92–2.03 Å
O ×8 at 0.5205 0.2558 0.2430; neighbours 2 Ni at 1.94 Å, 4 Sm at 2.39–2.70 Å
O ×8 at 0.8634 0.5800 0.9606; neighbours 2 Ni at 1.92–2.13 Å, 3 Sm at 2.30–2.87 Å
O ×4 at 0.7500 0.3957 0.4143; neighbours 2 Ni at 2.00–2.03 Å, 2 Sm at 2.30 Å
Volume 111.5 Å³ per formula unit, formation energy −22.68 eV per formula unit
+++
Students (graduate or undergraduate)
8) How did they evaluate, analyze, or interpret the evidence?
Scored exams/tests/quizzes
Used professional judgment (no rubric or scoring guide used)
Compiled survey results
Used qualitative methods on interview, focus group, open-ended response data
External organization/person analyzed data (e.g., external organization administered and scored the nursing licensing exam)
9) State how many persons submitted evidence that was evaluated.
If applicable, please include the sampling technique used.
Survey sample: For the Filipino 202 Student Exit Survey all students who completed Filipino 202 were requested to answer the survey on-line. The return rate was 82%. For the BA Filipino Student Exit Survey, all graduates were requested to answer the survey. As there were only 3 students, the return rate was 100%.
1. Of those surveyed for the BA, return rate was 100 percent.
2. Of those survyed for the 2-year language program, return rate was at 95%.
We urged all our students to participate. These percentages show a high response rate.
10) Summarize the actual results.
The Student Exit Surveys provided us with the profiles of our students—what languages they spoke at home, why they wanted to take 100-200 level courses, how they learned about the program and why they decided to study at UH Manoa.
Most of the students speak Tagalog (Filipino), Ilokano, Cebuano or another Philippine language at home. Some of them speak 2 or 3 Philippine languages. A third of these students are pursuing a certificate (minor) in Philippine language and literature, and a few of them plan to pursue a double major. Although most of the students take language classes because they are required, a third of them have indicated the desire to continue taking higher level courses.
The survey responses indicate a high level of satisfaction in the courses they have taken, and in the program and institutional support that they received. The report affirms that the strength of our program lies in our faculty and in cultural activities and Katipunan events. Through the program, students have not only learned the language but they also gained a greater appreciation for their cultural heritage.
1. Students were highly satisfied with the program;
2. Sufficient options were given to develop their curricular and extracurricular skills; and
3. The program itself has a broad, global perspective and yet is also linked up with the SLOs and the particular skills related to the target language and culture.
1. Aside from the usual student profiles, we gathered from the results the motivations of students for registering for our courses.
2. More than half of the students report that they have had exposure to the language through a variety of ways, with family as the main means.
3. Students report of a general satisfaction with the program, many highlighting the various extracurricular activities they were required to do to be exposed to the language and to the culture of the people speaking this language.
4. Students report of the small-sized classes as one of the main reasons why the courses were fun, with individualized instructions given to them by the faculty, who, they think, are competent and caring.
5. Students believe that the 2-year program was worth it and that they would recommend this to their friends and other people.
11) How did your program use the results? --or-- Explain planned use of results.
Please be specific.
The results were discussed at the regular Filipino program faculty meeting. The instructors were able to receive feedback about their teaching, about the courses and the program in general.
The program also shared the results with institutions and individuals within local and international networks. These results were presented in the Pamantasan conference and the 2nd Filipino as Global Language conference in San Diego.
The program reviewed the suggestions from students and used these to implement changes in terms of schedules and course offerings.
The results of the assessment were:
1. Disseminated to the faculty, discussed in an appropriate faculty meeting, and the issues raised
addressed by them;
2. Relayed to (2. 1.) appropriate faculty committee, i.e., academic advising and program and to
(2.2) select incoming majors for discussion and action, such as the need for more practicum hours
in settings outside the classroom.
3. Used as yardstick to revisit the (3.1.) cycle for course offerings; (3.2) availability of course
offerings outside the program and the department; and (3.3) drawing up of plans to meet
the proposed state certification for teachers.
12) Beyond the results, were there additional conclusions or discoveries? This can include insights about assessment procedures, teaching and learning, program aspects and so on.
According to the survey results, students have had some problems with class availability. We will make sure that, if there are two or more sections of a course, these courses be offered on both Mon-Wed and Tues-Thurs schedules. We also hope to offer more sections, as much as possible, to accommodate more students.
Also, we will avoid having two teachers handle the same class within the semester.
Some of the comments mentioned that there was not enough publicity about the program. We will exert more effort to promote the program and recruit more students.
We would also like to increase the response rate by scheduling a day and time for students to answer this survey at the computer lab.
As a matter of procedure, we have been doing our own program assessment using other tools,such as written report from students, focused individual interviews, focused groups and oral feedback. This latest qualitative assessment, however, gave us a numerical picture of where we are and what else weneed to do to improve our program, make it more relavant to the students, and make it responsive to work situations outside the academia.
13) Other important information:
We need to institutionalize this survey each semester so we can track down our progress.